This happend at Sacandaga on the way to Americade. Kyle & I plus the dude on the 650 who’s name I forgot. Came across the crash site a few minutes after the unknown riders death. Kyle AKA Patten has a better memory than I so I’m sure he’ll chime in.
From what I gathered it seemed like a classic case of Charging the turn, than target fixation. Which lead to the unknown rider cashing into a boat on the side of the road.(He could have also picked a bad line and ran very wide at a high rate of speed.) his leg was almost torn completely off & his neck was broken. When the paramedics got to him; they cut off his jacket, got a tourniquet on him, but he died a few minutes later on the scene. :Idiots
We were told the bike was a triumph he was on, but were not sure of the model.
So watch your balls out there & always ride within your limits. On the street I’d say never pass 65% of your riding ability and that’s a generous number.
If your new to riding don’t go hitting the twist as hard as your friends with more experience and or know the area better than you. They have free practice for a reason in pro races. Even Rossi has to do around 60 laps at a track before he gets to know it. So don’t you can master an road you don’t know the first time out. I’ll shut up now see some of you bums later at DND.
Honestly man, if you wanna have fun pay the fee and ride your ass off on the track. I cannot think of one stretch of road that is worth dying for…If you have no repect for your own life, at least think about your parents and/or your family…
It’s sad really, Those turns up there are unforgiving and can be VERY scary your first time out there. A lot of blind turns, but where he crashed the boat was clearly visible. I mean if your looking where you want to go you really wont notice the boat. It had to be Target fixation or a HORRIBLE Line choice. Even while at a rest spot I watched a few cruiser riders totally go over the yellow line & had there been a car would have ended in a crash.
Saw a crash on 9N this afternoon, they had the road blocked off outside Bolton Landing. We then came across the medivac chopper leaving Bolton. Was a touring bike of some sort own in the road. Didn’t see news of a death, so hopefully the rider is ok.
Yesterday evening by our Motel in the Village, I guess 2 bikes collided (1 female, 1 male) and the fire department, ambulance and police attended to the scene. I saw a stretcher, which I think they took one of the people away on, but besides that, not sure what came of the crash. We were just like 20 feet from it, and 1 second everything was fine, next second people were laying on the ground.
Gundam was pretty accurate with the Triumph crash by the dam. Basically, we came around the turn and medical personnel must have just recently arrived because the road was all blocked off with vehicles. I was talking to an employee of the fire department who stopped us, and he said the Triumph tried taking the turn too fast and collided with the boat. (I actually have the scene on the GoPro as my dad was wearing it on his helmet, but he was a few minutes behind). The fire guy said, “I’ve been in some motorcycle accidents myself, but, a boat doesn’t budge”
They had sheets up covering the boat and the area where the body was.
Me, Gundam and a guy from the KawiForums (Evan) proceeded to the dam where I started talking to 2 guys on cruisers who said they were the first ones on the scene. The owners of the house flagged them down for help. These 2 guys told me that the 42 year old Triumph owner was laying face down, his leg nearly severed off, and a broken arm. (not neck) When those 2 guys were there, they put his leg in a tourniquet and said he was still alive - breathing & moaning. Shortly after though, they said his breath got shallow, and then stopped. Emergency personnel then arrived, cut the guys jacket off, but was pronounced dead. Everyone says they saw 2 red motorcycle helmets, but it was only 1 rider, so we expected he may have been going for a ride around the lake and had a loved one back at a Hotel or something. Since the report says he wasn’t apart of Americade, who knows. Regardless, RIP. Looking at the motorcycle, my stomach kinda sank knowing that it could’ve been any one of us.
A motorcyclist died on the street he lived on after he drove into the oncoming lane and smashed into a parked car, according to the Montgomery County Sheriff’s Office.
holy shit, saw this mentioned in an article posted in another thread. at first glance i thought the OP was saying he was a guy in your group. glad it wasnt. scarry stuff.
yep, apparently a few friends of my brother and I know the kid very well. Father was the first on the scene to find his son with a broken neck. Talk about a haunting image to carry for the rest of your life. Makes me quezy thinking of that.
Young kid made a surprise visit home from the service. Hung out that night with his friends at a fire and this happened. Fill in the rest, I dont feel right doing so since it wasnt my situation.
What i will say is the obvious, tragic mistakes were made.

One line below contains "2.381 -0.284". Quote it in full.

<<<
Relaxed molecules: computed positions (Å); atoms in the order of the SMILES, hydrogens last

CS[C@@H]1C(=O)NC(=O)[C@H]1Cc1ccccc1

Positions:
C1 2.662 2.757 0.004
S2 2.958 0.984 -0.132
C3 1.411 0.351 0.533
C4 1.265 0.508 2.040
O5 1.456 1.491 2.708
N6 0.815 -0.708 2.529
C7 0.710 -1.704 1.577
O8 0.277 -2.812 1.777
C9 1.272 -1.153 0.277
C10 0.456 -1.558 -0.953
C11 -0.902 -0.914 -1.006
C12 -1.113 0.224 -1.787
C13 -2.354 0.853 -1.811
C14 -3.403 0.350 -1.051
C15 -3.205 -0.786 -0.274
C16 -1.965 -1.415 -0.251
H17 1.781 3.037 -0.569
H18 3.536 3.247 -0.419
H19 2.544 3.041 1.045
H20 0.578 0.895 0.079
H21 0.565 -0.846 3.495
H22 2.270 -1.595 0.189
H23 0.358 -2.644 -0.940
H24 1.026 -1.287 -1.842
H25 -0.298 0.614 -2.385
H26 -2.500 1.730 -2.426
H27 -4.369 0.835 -1.068
H28 -4.019 -1.190 0.312
H29 -1.818 -2.304 0.349

OC[C@@H](CC(F)F)c1ccccc1

Positions:
O1 -0.853 -2.862 0.081
C2 0.327 -2.250 0.557
C3 0.117 -0.783 0.926
C4 1.406 -0.213 1.519
C5 1.246 1.206 1.988
F6 2.418 1.651 2.519
F7 0.314 1.268 2.981
C8 -0.362 0.008 -0.270
C9 -1.618 0.613 -0.262
C10 -2.071 1.337 -1.362
C11 -1.270 1.462 -2.490
C12 -0.017 0.858 -2.514
C13 0.432 0.136 -1.414
H14 -1.156 -2.365 -0.684
H15 1.136 -2.334 -0.176
H16 0.621 -2.811 1.443
H17 -0.662 -0.746 1.689
H18 2.210 -0.229 0.782
H19 1.727 -0.809 2.375
H20 0.944 1.902 1.208
H21 -2.243 0.518 0.616
H22 -3.047 1.801 -1.335
H23 -1.618 2.024 -3.345
H24 0.611 0.949 -3.389
H25 1.409 -0.328 -1.448

F/C=C\Cc1ccco1

Positions:
F1 0.153 -2.917 -1.908
C2 -0.965 -2.439 -1.330
C3 -0.918 -1.614 -0.296
C4 0.347 -1.114 0.338
C5 0.392 0.371 0.409
C6 1.182 1.312 -0.164
C7 0.704 2.582 0.300
C8 -0.341 2.311 1.115
O9 -0.549 0.966 1.197
H10 -1.861 -2.806 -1.803
H11 -1.863 -1.278 0.105
H12 0.430 -1.519 1.350
H13 1.211 -1.461 -0.224
H14 2.003 1.123 -0.834
H15 1.086 3.556 0.057
H16 -1.010 2.924 1.689

CS(=O)(=O)/C=C(\O)CCN

Positions:
C1 -2.390 -2.222 -0.988
S2 -0.784 -1.592 -1.358
O3 -0.762 -1.270 -2.751
O4 0.173 -2.551 -0.838
C5 -0.640 -0.153 -0.417
C6 0.172 -0.043 0.660
O7 0.959 -1.005 1.139
C8 0.312 1.239 1.414
C9 1.642 1.921 1.101
N10 1.647 2.381 -0.284
H11 -2.444 -2.458 0.070
H12 -2.511 -3.120 -1.593
H13 -3.130 -1.477 -1.268
H14 -1.206 0.696 -0.764
H15 0.879 -1.785 0.552
H16 -0.503 1.911 1.153
H17 0.262 1.008 2.478
H18 1.738 2.795 1.745
H19 2.457 1.235 1.347
H20 1.634 1.593 -0.919
H21 2.495 2.896 -0.480

NC(=O)c1cnco1

Positions:
N1 1.039 1.748 0.767
C2 1.223 0.727 -0.104
O3 2.229 0.566 -0.765
C4 0.095 -0.216 -0.206
C5 -0.092 -1.336 -0.942
N6 -1.348 -1.857 -0.664
C7 -1.841 -1.042 0.205
O8 -1.035 -0.012 0.544
H9 1.767 2.433 0.851
H10 0.181 1.861 1.271
H11 0.586 -1.791 -1.639
H12 -2.803 -1.083 0.684

C#C[C@H]1CC[C@@H]([N+](=O)[O-])CC1

Positions:
C1 -0.598 3.366 -1.649
C2 -0.174 2.420 -1.034
C3 0.318 1.259 -0.296
C4 -0.656 0.860 0.818
C5 -0.114 -0.322 1.613
C6 0.297 -1.520 0.760
N7 -0.918 -2.299 0.341
O8 -1.743 -1.743 -0.372
O9 -1.010 -3.449 0.742
C10 1.117 -1.121 -0.464
C11 0.561 0.071 -1.233
H12 -0.969 4.201 -2.191
H13 1.273 1.533 0.166
H14 -1.619 0.612 0.371
H15 -0.813 1.704 1.490
H16 0.789 -0.011 2.143
H17 -0.829 -0.642 2.372
H18 0.847 -2.236 1.362
H19 1.239 -1.985 -1.118
H20 2.111 -0.869 -0.086
H21 -0.378 -0.190 -1.720
H22 1.267 0.358 -2.013
>>>

N10 1.647 2.381 -0.284